'''
# Relaxed crystal structure (calculated, ±5 kJ/mol per atom)

### HoPd2Si2
Space group I4/mmm (No. 139), 10 atoms in the conventional cell
Cell: a = 4.087 Å, c = 9.909 Å
Ho ×2 at 0.5000 0.5000 0.5000
Si ×4 at 0.5000 0.5000 0.1163
Pd ×4 at 0.5000 0.0000 0.2500
Volume 82.8 Å³ per formula unit, formation energy -469 kJ/mol
Same arrangement of atoms: EuAu2Si2, CaPd2Si2, CaCu2Ge2, GdZn2Ga2

---

# Relaxed crystal structures (±0.7 kcal/mol per atom)

LiFe4B4O12
Space group P1 (No. 1), 42 atoms in the conventional cell
Cell: a = 5.153 Å, b = 8.951 Å, c = 11.137 Å, α = 112.66 °, β = 103.30 °, γ = 90.25 °
Li ×1 at 0.5226 0.8490 0.3550
Li ×1 at 0.2279 0.5906 0.8362
Fe ×1 at 0.9801 0.9787 0.6270
Fe ×1 at 0.7246 0.0546 0.1120
Fe ×1 at 0.5164 0.5164 0.3695
Fe ×1 at 0.7708 0.4329 0.8809
Fe ×1 at 0.2474 0.5602 0.1262
Fe ×1 at 0.4864 0.4660 0.6213
Fe ×1 at 0.0265 0.0293 0.3680
Fe ×1 at 0.2402 0.9398 0.8675
B ×1 at 0.9783 0.3083 0.6269
B ×1 at 0.7500 0.7357 0.1306
B ×1 at 0.5336 0.1817 0.3724
B ×1 at 0.7563 0.7589 0.8720
B ×1 at 0.4700 0.8039 0.6152
B ×1 at 0.2237 0.2263 0.1221
B ×1 at 0.0190 0.6934 0.3736
B ×1 at 0.2712 0.2726 0.8698
O ×1 at 0.9636 0.2106 0.1196
O ×1 at 0.8965 0.8864 0.1708
O ×1 at 0.8659 0.5972 0.0683
O ×1 at 0.8619 0.5702 0.3675
O ×1 at 0.9379 0.8510 0.4147
O ×1 at 0.7535 0.1585 0.3188
O ×1 at 0.7523 0.3378 0.6765
O ×1 at 0.5085 0.7305 0.1564
O ×1 at 0.3653 0.3796 0.1783
O ×1 at 0.5323 0.6430 0.5714
O ×1 at 0.6227 0.9178 0.6037
O ×1 at 0.3558 0.0925 0.0683
O ×1 at 0.6275 0.8945 0.9217
O ×1 at 0.3901 0.0549 0.3729
O ×1 at 0.4643 0.3385 0.4275
O ×1 at 0.6019 0.6075 0.8272
O ×1 at 0.5326 0.2754 0.8725
O ×1 at 0.2637 0.6746 0.3392
O ×1 at 0.2439 0.8395 0.6634
O ×1 at 0.0259 0.1500 0.5615
O ×1 at 0.1504 0.4354 0.6487
O ×1 at 0.1576 0.4201 0.9164
O ×1 at 0.1074 0.1285 0.8199
O ×1 at 0.0131 0.7636 0.8645
Volume 229.4 Å³ per formula unit, formation energy -1036 kcal/mol

KEuW4O12
Space group P4/mmm (No. 123), 18 atoms in the conventional cell
Cell: a = 5.460 Å, c = 7.720 Å
K ×1 at 0.5000 0.5000 0.5000
Eu ×1 at 0.0000 0.0000 0.0000
W ×4 at 0.0000 0.5000 0.2518
O ×8 at 0.7527 0.7527 0.2472
O ×2 at 0.0000 0.5000 0.0000
O ×2 at 0.0000 0.5000 0.5000
Volume 230.1 Å³ per formula unit, formation energy -996 kcal/mol
Same arrangement of atoms: KEuFe4O12, SrCo4NdO12, NaNdFe4O12, NaNi4SmO12


Lowest-energy products of mixtures of solids, 0 K (calculated)

FeBr2 + CoBr2: no products of lower energy found
Ga2Te3 + MoTe2: no products of lower energy found
HgF2 + InF3: no products of lower energy found
Lu2O3 + Na: no products of lower energy found
HoCl3 + Tc: no products of lower energy found
MnCl2 + TbCl3: no products of lower energy found
TmN + Y: no products of lower energy found
DyBr3 + Tb -> DyBr2 + TbBr   −0.49 ± 0.1 eV

* * *

5 FeBr2 + 4 Ta -> 5 Fe + 2 Ta2Br5   -212 ± 40 kJ/mol
AsCl3 + 3 Cs -> As + 3 CsCl   -1006 ± 13 kJ/mol
P3N5 + 8 Sm -> 5 SmN + 3 SmP   -2363 ± 130 kJ/mol
TmCl3 + Zn: no products of lower energy found
2 TmBr3 + Mg -> MgBr2 + 2 TmBr2   -154 ± 17 kJ/mol
LuF3 + Ta: no products of lower energy found
XeF4 + 4 Hg -> Xe + 2 Hg2F2   -714 ± 17 kJ/mol
SrF2 + SiF4: no products of lower energy found
PrBr3 + EuBr3: no products of lower energy found
AgI + SnI4: no products of lower energy found

* * *

2 PF5 + 5 Be -> 2 P + 5 BeF2
Formation energies (eV): PF5 -16.811; Be 0.000; P 0.000; BeF2 -10.728.
ΔE = 2×(0.000) + 5×(-10.728) − 2×(-16.811) − 5×(0.000) ≈ -20.02 ± 0.3 eV

Ho2S3 + Rh: no products of lower energy found

* * *
'''

How many lines above contain "BeF2"?

2